Data:
____________
# Computed conformers of C=CCc1cccc(-c2ccco2)c1 (isolated molecules, atoms numbered as in the SMILES, hydrogens last, ±0.4 kJ/mol)

conformer: shape | relative energy (kJ/mol)
1: C1-C2-C3-C4 0°; C2-C3-C4-C5 -90°; C7-C8-C9-C10 177° | 0.00
2: C1-C2-C3-C4 -1°; C2-C3-C4-C5 -88°; C7-C8-C9-C10 -1° | 0.11
3: C1-C2-C3-C4 -121°; C2-C3-C4-C5 66°; C7-C8-C9-C10 6° | 0.59
4: C1-C2-C3-C4 121°; C2-C3-C4-C5 -61°; C7-C8-C9-C10 173° | 0.59
5: C1-C2-C3-C4 -120°; C2-C3-C4-C5 -134°; C7-C8-C9-C10 -8° | 0.90
____________

Task:
Copy the lines above exactly.

Answer:
# Computed conformers of C=CCc1cccc(-c2ccco2)c1 (isolated molecules, atoms numbered as in the SMILES, hydrogens last, ±0.4 kJ/mol)

conformer: shape | relative energy (kJ/mol)
1: C1-C2-C3-C4 0°; C2-C3-C4-C5 -90°; C7-C8-C9-C10 177° | 0.00
2: C1-C2-C3-C4 -1°; C2-C3-C4-C5 -88°; C7-C8-C9-C10 -1° | 0.11
3: C1-C2-C3-C4 -121°; C2-C3-C4-C5 66°; C7-C8-C9-C10 6° | 0.59
4: C1-C2-C3-C4 121°; C2-C3-C4-C5 -61°; C7-C8-C9-C10 173° | 0.59
5: C1-C2-C3-C4 -120°; C2-C3-C4-C5 -134°; C7-C8-C9-C10 -8° | 0.90

تفسير حلم الهدية من شخص معروف , مما لا شك فيه أن هذا الموضوع من أهم وأفضل الموضوعات التي يمكن أن أتحدث عنها اليوم، حيث أنه موضوع شيق ويتناول نقاط حيوية، تخص كل فرد في المجتمع، وأتمنى من الله عز وجل أن يوفقني في عرض جميع النقاط والعناصر التي تتعلق بهذا الموضوع.
The interpretation of the dream of a gift from a known person varies from person to person according to the seer. Seeing a gift in a dream indicates many indications, but it differs if the seer is male or female, but the gift in the dream in general refers to the wishes and desires of the seer, and we will show you the interpretation of the dream of a gift from a well-known person .
Interpretation of a dream about a gift from a well-known person
When a person sees that someone is giving him a gift, this is evidence that he loves him very much and indicates the existence of happiness between the seer and the gift-giving, and also indicates that the enmity between the two parties has ended. There are other indications, including:
- If the dream was that a person takes a gift from a famous person who is known among the people and has a position, then this indicates the occurrence of a marriage characterized by success and full of happiness.
- If a person sees in a dream that he presents many gifts to someone, then this indicates that he is distinguished by his defiance and insistence on achieving all his dreams, and that he will accomplish something necessary that the dreamer desires.
- If a person dreams that he is sending a gift by mail, this has a clear indication that the one who saw the dream has missed an irreplaceable opportunity from his hand due to a lack of focus on the right choice.
- Whoever sees in his dream that the gift is a crystal vase, this is good news for the dreamer that he will obtain a wish that he has waited for a very long time.
- Whoever sees in a dream that he is receiving a gift from an unknown person, then this indicates a difficult situation for him and the presence of bad luck for the one who saw the dream.
- If a person sees that he is receiving a gift from a person whom people love and who is known for his morals, then this indicates that the dreamer will have a lot of good in his life, and he will marry a righteous woman.
- Whoever sees in a dream that he receives gifts in abundance, this indicates that he has many talents that are distinguished by him and does not know how to use them.
- If a person dreams that he takes a gift that he does not like or feels harm towards, this indicates that he has many problems that he cannot solve, and also indicates that he has been deceived by someone before that.
- If a man sees that he is receiving a gift of fruits such as figs, apples and dates, then this is good news for him that his share of sustenance will be abundant and abundant.
- Whoever sees in a dream that the gift presented to him is the keys to a car or a new house, this indicates that he will have gains that will come to him in the future, and that there are many problems in his life that he will find a solution for.
- Whoever dreams that the gift presented to him is an animal like a dog, this indicates that there are things in his life in which he will find difficulty and disruption.
- If a person sees in a dream that he is gifting a cat, then this indicates that he will own something of high value.
- If a person sees that the gift he saw in his dream is honey, then this has a clear indication of recovery from any disease.
- Whoever sees that the gift he took in a dream is eggs, this indicates that he will get a new life full of happiness and love.
Interpretation of a dream about a gift from a known person to a single person
If we want to interpret the dream of a gift from a well-known person, then we have to interpret the dream of a gift for a single woman. The gift has many connotations in the life of a single woman that may indicate good and its opposite. Among these indications are the following:
- If a single woman sees in her dream that she has a gift, then this indicates that she will be married soon.
- If a single woman sees in her dream that her fiancé has given her a gift, this indicates that their wedding party will be very special.
- If a single woman sees in her dream that a friend of hers gives her a gift, this indicates that he is hiding feelings for her and will tell her soon enough to ask her to marry.
- In the event that a single woman sees in a dream the one she loves that he is giving him a gift, this indicates that he will propose to her as soon as possible.
- If a single woman sees in a dream that someone is giving her a gift of a pearl necklace, then this is good news for her that her engagement is approaching, and happy news will bring her joy.
- If a single woman sees in her dream that the gift presented to her is dates or dates, then this indicates the approaching date of marriage for her.
- If a single woman comes to her in a dream that someone is giving her a gift that is a book, then this indicates the approaching date of her marriage.
Interpretation of a dream about a gift from a known person to a married woman
In general, there are many indications to interpret the dream of a gift from a known person, especially if the woman who dreams is married, then this has many indications in her married life, including:
- If a married woman sees in a dream that she has a gift, then this is good news for her that she will get happiness, and blessings will fill her life and she will be blessed with money and righteous children.
- If a married woman sees in her dream that her husband is giving her a gift of gold, then this indicates that she will give birth to a male, but if the gift is silver, this indicates that she will have a great sustenance.
- If a married woman sees in a dream that her husband gives her shoes as a gift, then this indicates that good will come to her and her husband.
Interpretation of a dream about a gift from a well-known person for a pregnant woman
The interpretation of a dream about a gift for a pregnant woman differs from the interpretation of a dream about a gift from a person who is known in general and has signs and connotations in her pregnancy. Among these indications are the following:
- If a pregnant woman sees a gift in her dream, this indicates that her health is fine and that her fetus is healthy.
- If a pregnant woman sees a gift in her dream, then this is a good omen that there is plenty of good, and that she will have a lot of money soon.
- If a pregnant woman dreamed that she was presented with a gift and she took it, then this may indicate that there will be difficulty during childbirth and her difficulty.
Interpretation of a dream about a gift from a well-known person to Ibn Sirin
Ibn Sirin, one of the greatest Muslim commentators, spoke about the interpretation of the dream of a gift from a known person or a stranger, and he interpreted it as follows:
- Ibn Sirin sees that if someone sees that he is sending a gift by mail, this vision indicates the loss of great opportunities for the seer.
- If someone sees in his dream that someone is giving him a plate of dates, then this indicates that this person seeks to marry the seer or one of his relatives.
- If someone sees that an old man is giving him a gift, it is a good vision that indicates the good of the seer.
- If someone sees that a young man is giving him a gift, this indicates hatred, jealousy and bringing trouble.
- If someone sees that he received a gift that is a bird, then this indicates the imprisonment of the seer in a case of injustice.
- Also, if a young man or girl sees in a dream that someone is giving him a gift, this indicates engagement and the beginning of a new life.
- Ibn Sirin says that there are commendable gifts and unpleasant gifts.
- Ibn Sirin emphasized that the gift in general indicates a connection and ties between the seer and the other person.
- Ibn Sirin says if someone sees that someone is giving him a lot of gifts, this indicates that this person wants to take advantage of him.
- And if someone sees that there are many wrapped gifts, this indicates that the seer has many chances for success.
See also: The Crown Prince in a dream .. Interpretation of seeing the Crown Prince in your dream!
Interpretation of a dream about a gift from a well-known person to Ibn Shaheen
Ibn Shaheen interpreted a large number of dreams and visions, including the interpretation of the dream of a gift from a well-known person, and he spoke at length on this subject, where he said:
- Seeing a gift in a dream indicates friendship between the two parties.
- Ibn Shaheen says if a person sees that he is receiving a gift from a well-known person, this indicates love and appreciation between them.
- If someone sees in a dream that he is receiving many gifts, this indicates that the dreamer possesses many talents, but he does not know how to use them.
- If someone sees that he is giving someone else a gift, this indicates wealth, goodness and good conditions.
- Ibn Shaheen says that the gift indicates surprise and compensation for worries.
- Ibn Sirin and Ibn Shaheen agreed that a gift in a dream indicates engagement.
- And if someone sees that a person in a dispute with him gives him a gift, this indicates reconciliation and an end to the dispute between them.
- If someone sees that he is giving a gift to another person, this indicates generosity and affection for others.
- If someone sees that he is giving a gift to someone with him at work, this indicates interests and seizing opportunities.
- And if a person sees that he has received a gift of gold, then this indicates a facilitation of the financial situation and an increase in business.
- If a person sees that someone is gifting him perfume, this indicates a good reputation and good conduct.
- Also, if someone sees that there is a bottle of perfume that fell from him and broke, then this indicates that there is someone who disrespects his reputation and engages in his bidding.
- If a person sees that he is sad because he did not receive a gift and someone else received a gift, then this indicates hatred and jealousy.
- And if someone sees that he is frying a gift and he does not like it, then this indicates that this person will be exposed to a great deception.
- Also, if someone sees that he received a gift that is flowers, this indicates the success of the seer and his superiority in business.
See also: Seeing a person constantly in a dream.. Interpretation of the vision and its implications
Interpretation of a dream about a gift from a person known to Imam Nabulsi
Imam Nabulsi spoke about the interpretation of a dream about a gift from a well-known person, the interpretation of seeing a gift in a dream in general, and he said:
- Imam Nabulsi confirmed that seeing a gift in a dream indicates love and mutual affection between the seer and the other party.
- Imam Nabulsi says if someone sees that he is taking a gift from a person known to him, this indicates goodness and distance from problems and worries.
- And if someone sees that he is giving someone a big gift to an unknown person, this indicates negativity and abandonment of ambitions.
- If someone sees that he is receiving a gift from an unknown person, this indicates goodness and achievement of goals.
- If someone sees that he is receiving a gift and he does not like the gift, then this indicates deception and intrigues that await the seer.
- If someone sees that he is receiving a gift in the form of a book, this indicates success and superiority.
- Also, if a single person sees that he is receiving a gift from someone, this indicates a close marriage.
- If a person sees that he is sending a gift by mail, this indicates that great opportunities are lost for the seer.
- And if someone sees that he is taking a gift in the form of gold, this indicates a high position and the upcoming good.
- If a pregnant woman sees that someone is giving her a gift, this indicates that she will give birth to a male child.
- If a girl sees that she is taking a gift from a stranger, this indicates a close marriage, God willing.
- And if someone sees that someone is giving him a bottle of perfume, this indicates the good conduct and goodwill of the seer.
- And if someone sees that the bottle of perfume is broken, this indicates that someone is trying to tarnish his reputation.
See also: Interpretation of a dream about a wife cheating on her husband
Interpretation of a dream about a gift from a dead person
A number of commentators have interpreted the interpretation of the dream of a gift from a well-known person, and they also interpreted seeing a gift from a dead person, as it differs from seeing an ordinary gift, which is as follows:
- If someone sees that a dead person gave him a gift and it was a box of honey, then this indicates the upcoming wealth and goodness.
- And if someone sees that a dead person is giving him a watermelon, this indicates worries and problems.
- If someone sees that a dead person is giving him new clothes, this indicates comfort and happiness for the seer.
- Also, if someone sees that a dead person gives him dirty clothes, this indicates that the dreamer will commit immoralities and sins.
- And if someone sees that a dead person is giving him a gift, then that gift must be a sign or something he was assigned to carry out, or a trust that he must deliver and must be fulfilled.
- And if the seer is going through certain crises, then a gift from a dead person in the dream may indicate that the seer’s crises will end and relief is near.
- If someone sees that a dead person is giving him a gift, and the seer is a sick person, then this indicates the upcoming recovery for the seer.
- If someone dreams that a dead person is giving him food and eating with him, this indicates the long life of the seer.
- The gift from the dead in general indicates the love between the seer and the dead person.
See also: Interpretation of seeing a male child in a dream for a pregnant woman, a divorced woman, a single woman, and a man by Ibn Sirin
In the end, dear reader, the interpretation of the dream of a gift varies from a well-known person according to the condition of the owner of the dream. We have shown you the interpretation of the dream of a gift from a well-known person on the authority of Ibn Sirin, Ibn Shaheen, Imam Nabulsi and the dead person.
خاتمة لموضوعنا تفسير حلم الهدية من شخص معروف ,وفي نهاية الموضوع، أتمنى من الله تعالى أن أكون قد استطعت توضيح كافة الجوانب التي تتعلق بهذا الموضوع، وأن أكون قدمت معلومات مفيدة وقيمة.